Internet Shakespeare Editions

Author: William Shakespeare
Editor: Hardy M. Cook
Not Peer Reviewed

The Passionate Pilgrim (Octavo, 1599)

When as thine eye hath chose the Dame,
And stalde the deare that thou shouldst strike,
Let reason rule things worthy blame,
285As well as fancy (partyall might)
Take counsell of some wiser head,
Neither too young, nor yet vnwed.
And when thou comst thy tale to tell,
Smooth not thy toung with filed talke,
290Least she some subtill practise smell,
A Cripple soone can finde a halt,
But plainly say thou loust her well,
And set her person forth to sale.
What though her frowning browes be bent
295Her cloudy lookes will calme yer night,
And then too late she will repent,
That thus dissembled her delight.
And twice desire yer it be day,
What follows is numbers from a calculation that someone left in the piece.
+++
**Calculated electron affinities of radicals (isolated molecules, 298.15 K, ±0.5 kcal/mol)**

radical: anion, electron affinity (kcal/mol)
- CC([CH]C#N)CCN: CC([CH-]C#N)CCN, 34.5
- CC(CC#N)CC[NH]: CC(CC#N)CC[NH-], 30.1
+++
That which with scorne she put away.
300What though she striue to try her strength,
And ban and braule, and say the nay:
Her feeble force will yeeld at length,
When craft hath taught her thus to say:
Had women beene so strong as men
305 In faith you had not had it then.
And to her will frame all thy waies,
Spare not to spend, and chiefly there,
Where thy desart may merit praise,
By ringing in thy Ladies eare,
310 The strongest castle, tower and towne,
The golden bullet beats it downe.
Serue alwaies with assured trust,
And in thy sute be humble true,
Vnlesse thy Lady proue vniust,
315Prease neuer thou to chuse a new:
When time shall serue, be thou not slacke,
To proffer though she put thee back.
The wiles and guiles that women worke,
Dissembled with an outward shew:
320The tricks and toyes that in them lurke,
The Cock that treads thē shall not know,
Haue you not heard it said full oft,
A Womans nay doth stand for nought.
Thinke Women still to striue with men,
325To sinne and neuer for to faint,
There is no heauen (by holy then)
When time with age shall them attaint,
Were kisses all the ioyes in bed,
One Woman would another wed.
330But soft enough, too much I feare,
Least that my mistresse heare my song,
She will not stick to round me on th'are,
To teach my toung to be so long:
Yet will she blush, here be it said,
335 To heare her secrets so bewraid.
LIue with me and be my Loue,
And we will all the pleasures proue
That hilles and vallies, dales and fields,
And all the craggy mountaines yeeld.
340There will we sit vpon the Rocks,
And see the Shepheards feed their flocks,
By shallow Riuers, by whose fals
Melodious birds sing Madrigals.
There will I make thee a bed of Roses,
345With a thousand fragrant poses,
A cap of flowers, and a Kirtle
Imbrodered all with leaues of Mirtle.
A belt of straw and Yuye buds,
With Corall Clasps and Amber studs,
350And if these pleasures may thee moue,
Then liue with me, and be my Loue.
Loues answere.
IF that the World and Loue were young,
And truth in euery shepheards toung,
355These pretty pleasures might me moue,
To liue with thee and be thy Loue.
AS it fell vpon a Day,
In the merry Month of May,
Sitting in a pleasant shade,
360Which a groue of Myrtles made,
Beastes did leape, and Birds did sing,
Trees did grow, and Plants did spring:
Euery thing did banish mone,
Saue the Nightingale alone.
365Shee (poore Bird) as all forlorne,
Leand her breast vp-till a thorne,
And there sung the dolfulst Ditty,
That to heare it was great Pitty,
Fie, fie, fie, now would she cry
370Teru, Teru, by and by:
That to heare her so complaine,
Scarce I could from teares refraine:
For her griefes so liuely showne,
Made me thinke vpon mine owne.
375Ah (thought I) thou mournst in vaine,
None takes pitty on thy paine:
Senslesse Trees, they cannot heare thee,
Ruthlesse Beares, they will not cheere thee.
King Pandion, he is dead:
380All thy friends are lapt in Lead.
All thy fellow Birds doe sing,
Carelesse of thy sorrowing.
Whilst as fickle Fortune smilde,
Thou and I, were both beguild.
385Euery one that flatters thee,
Is no friend in miserie:
Words are easie, like the wind,
Faithfull friends are hard to find:
Euery man will be thy friend,
390Whilst thou hast wherewith to spend:
But if store of Crownes be scant,
No man will supply thy want
If that one be prodigall,
Bountifull they will him call:
395And with such-like flattering,
Pitty but he were a King.
If he be addict to vice,
Quickly him, they will intice.
If to Women hee be bent,
400They haue at Commaundement.
But if Fortune once doe frowne,
Then farewell his great renowne:
They that fawnd on him before.
Vse his company no more.
405Hee that is thy friend indeede,
Hee will helpe thee in thy neede:
If thou sorrow, he will weepe:
If thou wake, hee cannot sleepe:
Thus of euery griefe, in hart
410Hee, with thee, doeth beare a part.
These are certaine signes, to know
Faithfull friend, from flatt'ring foe.